Input.
+++
# TbR2Si2 in I4/mmm (No. 139): R = Co, Rh and Ir (calculated, from a machine-learned potential, ±0.05 eV per atom)

TbCo2Si2: a 3.875 Å; c 9.754 Å; volume per formula unit 73.2 Å³; R–Si distance 2.28 Å; formation energy from the elements −4.06 eV per formula unit. TbRh2Si2: a 4.028 Å; c 9.908 Å; volume per formula unit 80.4 Å³; R–Si distance 2.38 Å; formation energy from the elements −5.67 eV per formula unit. TbIr2Si2: a 4.047 Å; c 9.897 Å; volume per formula unit 81.0 Å³; R–Si distance 2.39 Å; formation energy from the elements −5.41 eV per formula unit.

---

# TbRSn in P6_3mc (No. 186): R = Cu, Ag and Au (±5 kJ/mol per atom)

{"compound": "TbCuSn", "a (Å)": "4.494", "c (Å)": "7.255", "volume per formula unit (Å³)": "63.5", "R–Sn distance (Å)": "2.67", "formation energy from the elements (kJ/mol)": "-211"}
{"compound": "TbAgSn", "a (Å)": "4.670", "c (Å)": "7.339", "volume per formula unit (Å³)": "69.3", "R–Sn distance (Å)": "2.77", "formation energy from the elements (kJ/mol)": "-202"}
{"compound": "TbAuSn", "a (Å)": "4.626", "c (Å)": "7.344", "volume per formula unit (Å³)": "68.1", "R–Sn distance (Å)": "2.76", "formation energy from the elements (kJ/mol)": "-267"}

---

# TbQ3 in Pm-3m (No. 221): Q = Al, In and Tl (±1.2 kcal/mol per atom)

compound,a (Å),volume per formula unit (Å³),shortest distance from Q (Å),formation energy (kcal/mol)
TbAl3,4.233,75.9,2.99,-44
TbIn3,4.562,95.0,3.23,-51
TbTl3,4.644,100.2,3.28,-38

---

# TbJGe in Pnma (No. 62): J = Co, Rh and Ir (±0.05 eV per atom)

{"compound": "TbCoGe", "a (Å)": "6.944", "b (Å)": "4.223", "c (Å)": "7.149", "volume per formula unit (Å³)": "52.4", "J–Ge distance (Å)": "2.46", "formation energy from the elements (eV per formula unit)": "-2.20"}
{"compound": "TbRhGe", "a (Å)": "6.937", "b (Å)": "4.287", "c (Å)": "7.456", "volume per formula unit (Å³)": "55.4", "J–Ge distance (Å)": "2.53", "formation energy from the elements (eV per formula unit)": "-3.09"}
{"compound": "TbIrGe", "a (Å)": "6.878", "b (Å)": "4.269", "c (Å)": "7.544", "volume per formula unit (Å³)": "55.4", "J–Ge distance (Å)": "2.53", "formation energy from the elements (eV per formula unit)": "-2.94"}
+++

To do.
Copy the lines further up exactly.

Result.
# TbR2Si2 in I4/mmm (No. 139): R = Co, Rh and Ir (calculated, from a machine-learned potential, ±0.05 eV per atom)

TbCo2Si2: a 3.875 Å; c 9.754 Å; volume per formula unit 73.2 Å³; R–Si distance 2.28 Å; formation energy from the elements −4.06 eV per formula unit. TbRh2Si2: a 4.028 Å; c 9.908 Å; volume per formula unit 80.4 Å³; R–Si distance 2.38 Å; formation energy from the elements −5.67 eV per formula unit. TbIr2Si2: a 4.047 Å; c 9.897 Å; volume per formula unit 81.0 Å³; R–Si distance 2.39 Å; formation energy from the elements −5.41 eV per formula unit.

---

# TbRSn in P6_3mc (No. 186): R = Cu, Ag and Au (±5 kJ/mol per atom)

{"compound": "TbCuSn", "a (Å)": "4.494", "c (Å)": "7.255", "volume per formula unit (Å³)": "63.5", "R–Sn distance (Å)": "2.67", "formation energy from the elements (kJ/mol)": "-211"}
{"compound": "TbAgSn", "a (Å)": "4.670", "c (Å)": "7.339", "volume per formula unit (Å³)": "69.3", "R–Sn distance (Å)": "2.77", "formation energy from the elements (kJ/mol)": "-202"}
{"compound": "TbAuSn", "a (Å)": "4.626", "c (Å)": "7.344", "volume per formula unit (Å³)": "68.1", "R–Sn distance (Å)": "2.76", "formation energy from the elements (kJ/mol)": "-267"}

---

# TbQ3 in Pm-3m (No. 221): Q = Al, In and Tl (±1.2 kcal/mol per atom)

compound,a (Å),volume per formula unit (Å³),shortest distance from Q (Å),formation energy (kcal/mol)
TbAl3,4.233,75.9,2.99,-44
TbIn3,4.562,95.0,3.23,-51
TbTl3,4.644,100.2,3.28,-38

---

# TbJGe in Pnma (No. 62): J = Co, Rh and Ir (±0.05 eV per atom)

{"compound": "TbCoGe", "a (Å)": "6.944", "b (Å)": "4.223", "c (Å)": "7.149", "volume per formula unit (Å³)": "52.4", "J–Ge distance (Å)": "2.46", "formation energy from the elements (eV per formula unit)": "-2.20"}
{"compound": "TbRhGe", "a (Å)": "6.937", "b (Å)": "4.287", "c (Å)": "7.456", "volume per formula unit (Å³)": "55.4", "J–Ge distance (Å)": "2.53", "formation energy from the elements (eV per formula unit)": "-3.09"}
{"compound": "TbIrGe", "a (Å)": "6.878", "b (Å)": "4.269", "c (Å)": "7.544", "volume per formula unit (Å³)": "55.4", "J–Ge distance (Å)": "2.53", "formation energy from the elements (eV per formula unit)": "-2.94"}